
By the mid-1980s, a group of like-minded criminologists had formed in the USSR, for whom the narrow framework of official Soviet criminology was clearly narrow (crime is a phenomenon “alien to the Soviet people”; its reasons are “capitalist encirclement” and “remnants of capitalism” in consciousness of people; it is necessary to “intensify the struggle” so that “the earth burns under the feet of hooligans” and then crime will be eliminated, and the General Secretary of the Central Committee of the CPSU will shake hands with the last criminal[1]).

And now, at the suggestion of Y. Gilinsky (Leningrad) by a group of colleagues from Latvia (D. Seps), Lithuania (Yu. Bluvshtein, S. Boskholov, A. Dobrynin, V. Yustitsky), Estonia (A. Leps, E. Raska) and Moscow (V. Kogan), it was decided to hold annual Baltic criminological seminars in turn in each of the Baltic republics and in Leningrad (now St. Petersburg).

The first Baltic Criminological Seminar (BCS) was held in Estonia, on a farm near Tartu in 1987. It was a free exchange of opinions of like-minded criminologists, whose views went beyond the Soviet officialdom. Some reports were published in the Academic Notes of Tartu State University (Theoretical Problems of Territorial Differences in Crime. Proceedings on Criminology. Issue 817. Tartu, 1988). The annotation to this collection emphasized: “It should be especially noted that the proposed collection was written by a team of like-minded people. Diverging in particulars, the authors nevertheless agree on the main thing – in the approach to crime as a social phenomenon, as a manifestation of destructive processes in the social organism”. In the work of the first Baltic Seminar, in addition to the named “founding fathers”, Professor A.M. Yakovlev (Moscow) and a number of Estonian colleagues.

One of the merits of the Seminar is the preservation of professional and interpersonal relations between criminologists from the countries of the Baltic region.

The article is interrupted here by numbers from a calculation:
Computed bond lengths and angles (isolated molecules, atoms numbered as in the SMILES, hydrogens last)

**C#CCN[C@@H]1[C@@H]2[C@@H](O)C[C@@H]2[C@@](/C=N/O)(C(C)=O)C[C@]1(C)CCO**

bond	length (Å)
C1#C2	1.206
C2-C3	1.469
C3-N4	1.467
N4-C5	1.471
C5-C6	1.523
C6-C7	1.550
C7-O8	1.414
C7-C9	1.543
C9-C10	1.556
C10-C11	1.544
C11-C12	1.505
C12=N13	1.272
N13-O14	1.403
C11-C15	1.556
C15-C16	1.508
C15=O17	1.208
C11-C18	1.551
C18-C19	1.539
C19-C20	1.532
C19-C21	1.544
C21-C22	1.526
C22-O23	1.411
C19-C5	1.542
C10-C6	1.560

angle	value (degrees)
C1-C2-C3	177.6
C2-C3-N4	114.0
C3-N4-C5	114.6
N4-C5-C6	110.7
N4-C5-C19	111.9
C6-C5-C19	114.3
C5-C6-C7	119.8
C5-C6-C10	118.0
C7-C6-C10	90.1
C6-C7-O8	115.4
C6-C7-C9	90.1
O8-C7-C9	116.7
C7-C9-C10	90.5
C9-C10-C11	120.2

**C#CCN[C@@H]1[C@@H]2[C@H](O)C[C@@H]2[C@@](/C=N\O)(C(C)=O)C[C@]1(C)CCO**

bond	length (Å)
C1#C2	1.204
C2-C3	1.461
C3-N4	1.463
N4-C5	1.470
C5-C6	1.537
C6-C7	1.549
C7-O8	1.420
C7-C9	1.543
C9-C10	1.550
C10-C11	1.529
C11-C12	1.512
C12=N13	1.276
N13-O14	1.402
C11-C15	1.536
C15-C16	1.506
C15=O17	1.211
C11-C18	1.543
C18-C19	1.543
C19-C20	1.534
C19-C21	1.554
C21-C22	1.527
C22-O23	1.410
C19-C5	1.567
C10-C6	1.553

angle	value (degrees)
C1-C2-C3	178.6
C2-C3-N4	110.5
C3-N4-C5	112.9
N4-C5-C6	111.0
N4-C5-C19	112.1
C6-C5-C19	117.4
C5-C6-C7	120.9
C5-C6-C10	119.3
C7-C6-C10	89.9
C6-C7-O8	113.2
C6-C7-C9	90.1
O8-C7-C9	115.5
C7-C9-C10	90.3
C9-C10-C11	116.2

**C#CCN[C@@H]1[C@@H]2[C@H](O)C[C@@H]2[C@](/C=N/O)(C(C)=O)C[C@]1(C)CCO**

bond	length (Å)
C1#C2	1.205
C2-C3	1.462
C3-N4	1.467
N4-C5	1.475
C5-C6	1.542
C6-C7	1.557
C7-O8	1.393
C7-C9	1.542
C9-C10	1.547
C10-C11	1.542
C11-C12	1.514
C12=N13	1.272
N13-O14	1.401
C11-C15	1.543
C15-C16	1.508
C15=O17	1.208
C11-C18	1.532
C18-C19	1.536
C19-C20	1.532
C19-C21	1.537
C21-C22	1.524
C22-O23	1.421
C19-C5	1.552
C10-C6	1.556

angle	value (degrees)
C1-C2-C3	178.2
C2-C3-N4	109.8
C3-N4-C5	114.4
N4-C5-C6	113.1
N4-C5-C19	113.8
C6-C5-C19	109.2
C5-C6-C7	116.7
C5-C6-C10	115.3
C7-C6-C10	86.3
C6-C7-O8	121.0
C6-C7-C9	88.8
O8-C7-C9	120.2
C7-C9-C10	87.2
C9-C10-C11	120.8


Electron affinities of radicals, calculated (gas phase, 298.15 K, machine-learned potential, ±2 kJ/mol):

| radical | anion | electron affinity (kJ/mol) |
| --- | --- | --- |
| CP(C)[CH]C#N | CP(C)[CH-]C#N | 194.4 |
| COP(=O)(OC)c1cccc([CH]C#N)c1 | COP(=O)(OC)c1cccc([CH-]C#N)c1 | 217.1 |
| [CH2]C(=O)c1ccc(C=O)cn1 | [CH2-]C(=O)c1ccc(C=O)cn1 | 231.2 |
| CP(C)C(OC(F)(F)F)C(C)(C[O])c1ccccn1 | CP(C)C(OC(F)(F)F)C(C)(C[O-])c1ccccn1 | 259.9 |
| CN=C([CH]C(=O)O)CB(O)O | CN=C([CH-]C(=O)O)CB(O)O | 281.6 |
| CN=C(CB([O])O)CC(=O)O | CN=C(CB([O-])O)CC(=O)O | 328.4 |
| CN=C(CB(O)O)CC([O])=O | CN=C(CB(O)O)CC(=O)[O-] | 411.1 |

Since then, the annual workshops have taken place alternately in Estonia, Latvia, Lithuania, Leningrad/St. Petersburg. Over time, the composition of the permanent participants of the seminar changed and supplemented. In Estonia, this is A. Markina, who still leads the Estonian team, in Latvia – A. Vilks, in Lithuania – A. Tsepas, G. Sakalauskas and others.

____________
Electron affinities of radicals (calculated, isolated molecules, 298.15 K, ±2 kJ/mol)

| radical | anion | electron affinity (kJ/mol) |
| --- | --- | --- |
| C=CC=CC=CB([O])O | C=CC=CC=CB([O-])O | 316 |
| CSC(C)(C)C[O] | CSC(C)(C)C[O-] | 210 |
| C=C[N]C(C=C)C(=O)O | C=C[N-]C(C=C)C(=O)O | 232 |
| C=CN[C](C=C)C(=O)O | C=CN[C-](C=C)C(=O)O | 160 |
| [O]B(O)c1nnc(F)o1 | [O-]B(O)c1nnc(F)o1 | 384 |
| [O]CCCCO | [O-]CCCCO | 259 |
| O=C[CH]OCC=O | O=C[CH-]OCC=O | 188 |
____________
(end of the data)

The collapse of the USSR, the liberation of Latvia, Lithuania, Estonia from the Soviet occupation and their gaining independence are gradually changing the format of the seminar. It is transformed into an international seminar, and later – an international conference. Colleagues from the countries of the Baltic region (Poland, Germany, Denmark, Finland, Norway, Sweden), as well as other countries – from Hungary and the Czech Republic to the USA and Hong Kong, begin to take part in it. Participants of the International Baltic Criminological Seminars/Conferences were Niels Christie (Norway), Monika Platek, Jerzy Jasiński and K. Laskowska (Poland), Ferenc Irk (Hungary), Kauka Aromaa (Finland), Miroslav Szejnost and Piotr Pojman (Czech Republic), Klaus Sessar, M. Brusten, F. Zach and Helmut Kuri (Germany), John Spencer (Great Britain), Ulla Bondeson (Denmark), Louise Shelley and M. Nalla (USA), G. Mesko (Slovenia) and others. English becomes the working language (in St. Petersburg, as an exception, two working languages – English and Russian).

For the entire period of the Baltic Criminological Seminar / Conference from 1987 to 2022 (the 33rd and 34th in 2021 and 2022 were held both in person and online in Estonia and Lithuania), only 1995 was missed (difficult situation in the Baltic countries due to the collapse of the USSR) and 2020 (coronavirus epidemic).

It is impossible to recall and tell in more or less detail about all thirty-four past seminars / conferences. Let us dwell only on some memorable circumstances.

The organizers of the seminars tried to give them an original character to some extent. Thus, the First Seminar was held at one of the hospitable Estonian farms, where its participants could communicate 24 hours a day, not excluding the time of joint meals and, of course, a sauna.

Distorted molecules: calculated positions (bohr) and forces (hartree/bohr, ±0.00018); atoms in the order of the SMILES, hydrogens last

**C=CC[C@H]1CC[C@@H](N(C)C)C1=O**

Energy above the relaxed shape: 0.4134 hartree

atom x y z Fx Fy Fz
C1 -4.334 1.937 5.841 0.0012 0.0657 0.0163
C2 -5.128 1.462 3.470 0.1335 -0.1396 0.0724
C3 -3.727 -0.879 1.940 0.0803 0.2548 0.0410
C4 -2.318 0.954 -0.360 -0.0934 -0.0747 -0.0332
C5 0.002 2.617 0.119 -0.2859 0.1623 -0.3867
C6 1.124 2.451 -2.660 0.0474 -0.0653 0.0822
C7 1.132 -0.722 -2.870 0.0369 0.1197 0.0325
N8 2.968 -1.831 -1.000 -0.2446 -0.0090 -0.0220
C9 2.740 -4.254 -1.762 0.3155 0.0321 0.0516
C10 5.080 -0.883 -0.625 0.2397 0.0399 0.0154
C11 -1.559 -1.161 -2.244 0.0405 -0.0038 0.0102
O12 -2.647 -2.983 -3.039 -0.0303 -0.0031 0.0021
H13 -2.530 1.245 6.686 -0.0240 -0.0050 -0.0066
H14 -5.104 3.854 6.859 0.0174 -0.0524 -0.0243
H15 -6.358 2.505 2.743 -0.1100 0.0805 -0.0686
H16 -2.048 -1.033 2.934 0.0217 -0.0357 0.0284
H17 -4.801 -2.098 1.284 -0.0919 -0.1226 -0.0611
H18 -4.156 1.557 -1.768 0.0496 0.0095 0.0450
H19 -0.846 4.851 0.113 0.0247 -0.0590 0.0148
H20 0.789 2.321 1.426 0.2136 -0.0808 0.3233
H21 0.354 3.474 -4.175 -0.0238 0.0084 -0.0127
H22 3.080 2.976 -2.447 0.0099 0.0054 -0.0103
H23 2.023 -0.729 -4.583 0.0077 -0.0320 -0.0603
H24 4.069 -5.131 -0.131 -0.0235 -0.0058 -0.0345
H25 3.756 -4.763 -3.401 0.0097 -0.0007 -0.0322
H26 1.361 -5.096 -1.569 -0.2612 -0.1338 0.0273
H27 5.201 0.962 0.104 -0.0077 0.0282 0.0047
H28 6.567 -1.907 0.805 -0.0457 0.0086 -0.0248
H29 6.369 -0.952 -2.392 -0.0070 0.0082 0.0102

**CC(C)(C)[C@H]1N[C@H]1CF**

Energy above the relaxed shape: 0.1955 hartree

atom x y z Fx Fy Fz
C1 -1.848 -3.052 -0.930 -0.0675 0.0178 -0.0003
C2 -1.341 -0.258 -0.694 -0.0433 0.0230 -0.0023
C3 -3.268 1.184 -2.644 0.0982 -0.0438 -0.0251
C4 -2.280 0.430 1.934 0.1357 0.1081 -0.0104
C5 1.463 0.592 -1.271 -0.1133 -0.1929 -0.0726
N6 2.132 2.720 -0.402 0.1539 0.1891 -0.0718
C7 3.813 0.496 0.095 -0.0689 0.0016 0.1479
C8 3.894 0.210 3.110 -0.1249 -0.0147 -0.0412
F9 3.263 -2.348 3.741 0.0140 0.0165 -0.0011
H10 -0.687 -3.823 0.430 0.0264 -0.0357 0.0212
H11 -4.026 -3.532 -0.362 0.0531 0.0138 -0.0137
H12 -1.626 -3.614 -2.843 0.0090 -0.0163 -0.0143
H13 -2.962 3.095 -2.657 0.0100 0.0535 0.0096
H14 -2.617 0.673 -4.643 -0.0197 -0.0034 0.0240
H15 -5.134 0.901 -2.251 -0.0484 -0.0194 0.0080
H16 -1.283 -0.450 3.421 0.0116 -0.0179 0.0145
H17 -4.079 0.286 2.203 -0.1115 -0.0088 0.0099
H18 -1.634 2.839 2.324 -0.0251 -0.0692 -0.0112
H19 1.829 -0.192 -3.195 -0.0033 0.0194 0.0032
H20 3.497 3.526 -2.275 -0.0571 -0.0029 0.0710
H21 5.393 -0.305 -0.553 0.0615 -0.0066 -0.0478
H22 5.635 0.632 3.713 0.0657 0.0119 0.0298
H23 2.266 1.414 4.125 0.0440 -0.0229 -0.0274

Latvians held seminars several times in beautiful Jurmala, where all conditions for work and leisure were created. And the Lithuanians organized one of the seminars in Palanga, a beautiful resort on the coast of the Gulf of Finland. It is not surprising that, in addition to the “regulars” participants, almost the entire professorship of the Academy of Management of the USSR Ministry of Internal Affairs arrived at this seminar.

Not wanting to lag behind their Baltic colleagues, Leningraders held the IV Baltic Criminological Seminar on the coast of the Gulf of Finland, in the city of Zelenogorsk. And the “cultural program” included an excursion to the estate of I.E. Repin (settlement Repino) and at the cemetery in the village. Komarovo, where both the poet A. Akhmatova and the head of the Leningrad criminal law school, Professor M. Shargorodsky, whose students were some of the seminar participants, are buried.

With Gorbachev’s “Perestroika” and the independence of Latvia, Lithuania, Estonia, the motivation of the first seminars – a free exchange of opinions of like-minded participants – has become a thing of the past. The joy of communication between friends-colleagues from now independent states separated by state borders has been added.

Proceedings of many Baltic seminars/conferences have been published as separate issues (for example, Proceedings of the VII Baltic Criminological Seminar 1993 “Crime Prevention and Criminal Policy on the Way to Market Economy”, Vilnius, 1995; Proceedings of the XIII Baltic Criminological Seminar 2000 “Crime Control: Current Problems and Developments in Prospect”, Tallinn, 2001; Proceedings of the XXIV International Baltic Criminological Conference “Crime and Punishment in the Modern World”, St. Petersburg, 2011) or in the journals of the relevant states (for example, materials were published in the Lithuanian journal “Jurisprudencija” XI Baltic Criminological Seminar, 1997).

As evidenced by the conferences held in recent years, the exchange of opinions of criminologists in the new era of postmodernity continues. So, for participation in the XXVIII, XXXII conferences (St. Petersburg), about a hundred reports were announced in each of them. All of them are published in the Conference Proceedings. Over 30 people actually spoke in two days. No less active was the XXXI conference in Lithuania and the XXIX in Estonia.

In recent years, the problems of crime and criminology in the modern postmodern era, social control of crime, cybercrime, comparative geography of crime, international human trafficking, juvenile crime, etc. have been discussed at the Baltic Conferences in recent years.

Unfortunately, the tragic events of 2022-2023 Russia has sharply reduced the possibility of holding joint international Baltic criminological conferences. But any science is international if it is Science. And Russian criminologists decided to restore friendly scientific international relations, first of all, the Baltic countries, by creating a scientific project (website) baltcriminology.com The initiative belongs to K. Kharabet (Moscow-Riga), who joined the seminar in 2014, and Y. Gilinsky (St. Petersburg). We hope that the Baltic Criminological Seminar will continue to be an important means of scientific and friendly communication between professional criminologists from different countries, both well-known scientists and novice researchers, expanding its audience!

[1] Promise N.S. Khrushchev, in which, it seems, he himself believed.

Y. Gilinsky, K. Kharabet